EP292 added to FIX Latest (Algo Certification)

The FIX Global Technical Committee (GTC) announces the addition of a new Extension Pack to the FIX Latest specification, the normative specification of the FIX Protocol. The artifacts included for the Extension Pack are as follows:

  • ASBUILT – clean PDF document of the implemented Gap Analysis that includes the assignment of new tags and values;
  • ASBUILT with changetracks – same as ASBUILT but with changetracks showing the differences compared to the document submitted to the GTC;
  • Orchestra Repository – single XML file of FIX Latest using Orchestra v1.0;
  • Unified Repository – XML files of FIX Latest using Repository 2010 Edition;
  • Basic Repository – XML files of FIX Latest using basic repository format;
  • FIXML Schema – XSD files of FIX Latest using FIXML.

The complete list of Extension Packs is available here.

EP292 Algo Certification

This is a major Extension Pack supporting algo certification and testing and comprises a total of 9 new FIX messages as follows:

  • AlgoCertificateRequest(35=EH) 
  • AlgoCertificateRequestAck(35=EI) 
  • AlgoCertificateReport(35=EJ) 
  • AlgoCertificateReportAck(35=EK) 
  • TestSuiteDefinitionRequest(35=EL) 
  • TestSuiteDefinitionRequestAck(35=EM) 
  • TestActionRequest(35=EN) 
  • TestActionRequestAck(35=EO) 
  • TestActionReport(35=EP) 

Unrelated to the piece above, numbers from a calculation:
Relaxed crystal structure (calculated, ±0.05 eV per atom)

FeNiPt2
Space group P4/mmm (No. 123), 4 atoms in the conventional cell
Cell: a = 3.826 Å, c = 3.633 Å
Fe ×1 at 0.5000 0.5000 0.0000; neighbours 8 Pt at 2.64 Å, 4 Ni at 2.71 Å
Ni ×1 at 0.0000 0.0000 0.0000; neighbours 8 Pt at 2.64 Å, 4 Fe at 2.71 Å
Pt ×2 at 0.0000 0.5000 0.5000; neighbours 4 Fe at 2.64 Å, 4 Ni at 2.64 Å, 4 Pt at 2.71 Å
Volume 53.2 Å³ per formula unit, formation energy -1.08 eV per formula unit


## Relaxed crystal structures (calculated, machine-learned potential, ±0.05 eV per atom)

### Dy2ZnIn
Space group Fm-3m (No. 225), 16 atoms in the conventional cell
Cell: a = 7.276 Å
Dy ×8 at 0.7500 0.2500 0.7500; neighbours 4 In at 3.15 Å, 4 Zn at 3.15 Å, 6 Dy at 3.64 Å
Zn ×4 at 0.5000 0.5000 0.5000; neighbours 8 Dy at 3.15 Å
In ×4 at 0.0000 0.0000 0.0000; neighbours 8 Dy at 3.15 Å
Volume 96.3 Å³ per formula unit, formation energy -1.95 eV per formula unit

### LiMg14HfO15
Space group Pmm2 (No. 25), 31 atoms in the conventional cell
Cell: a = 4.224 Å, b = 8.463 Å, c = 8.469 Å
Li ×1 at 0.0000 0.0000 0.0112; neighbours 5 O at 2.07–2.19 Å
Hf ×1 at 0.0000 0.5000 0.4994; neighbours 6 O at 2.11–2.14 Å
Mg ×1 at 0.0000 0.5000 0.9998; neighbours 6 O at 2.05–2.11 Å
Mg ×1 at 0.0000 0.0000 0.4976; neighbours 5 O at 2.05–2.11 Å
Mg ×2 at 0.5000 0.7577 0.9998; neighbours 6 O at 2.05–2.18 Å
Mg ×2 at 0.5000 0.7604 0.4994; neighbours 6 O at 2.03–2.20 Å
Mg ×1 at 0.5000 0.0000 0.7580; neighbours 4 O at 2.05–2.21 Å
Mg ×1 at 0.5000 0.5000 0.7600; neighbours 6 O at 2.03–2.21 Å
Mg ×1 at 0.5000 0.0000 0.2421; neighbours 6 O at 2.05–2.16 Å
Mg ×1 at 0.5000 0.5000 0.2390; neighbours 6 O at 2.03–2.21 Å
Mg ×2 at 0.0000 0.7597 0.7609; neighbours 5 O at 2.03–2.23 Å
Mg ×2 at 0.0000 0.7598 0.2391; neighbours 6 O at 2.03–2.20 Å
O ×1 at 0.0000 0.5000 0.7523; neighbours 5 Mg at 2.10–2.20 Å, 1 Hf at 2.14 Å
O ×1 at 0.0000 0.0000 0.2560; neighbours 5 Mg at 2.04–2.12 Å, 1 Li at 2.07 Å
O ×1 at 0.0000 0.5000 0.2466; neighbours 5 Mg at 2.09–2.20 Å, 1 Hf at 2.14 Å
O ×2 at 0.5000 0.7469 0.7480; neighbours 6 Mg at 2.09–2.14 Å
O ×2 at 0.5000 0.7482 0.2509; neighbours 6 Mg at 2.10–2.13 Å
O ×1 at 0.5000 0.0000 0.0002; neighbours 4 Mg at 2.05 Å, 2 Li at 2.11 Å
O ×1 at 0.5000 0.5000 0.9996; neighbours 6 Mg at 2.03–2.18 Å
O ×1 at 0.5000 0.0000 0.4968; neighbours 6 Mg at 2.03–2.21 Å
O ×1 at 0.5000 0.5000 0.4996; neighbours 2 Hf at 2.11 Å, 4 Mg at 2.20 Å
O ×2 at 0.0000 0.7418 0.0001; neighbours 5 Mg at 2.03–2.12 Å, 1 Li at 2.19 Å
O ×2 at 0.0000 0.7528 0.4977; neighbours 5 Mg at 2.09–2.23 Å, 1 Hf at 2.14 Å
Volume 302.7 Å³ per formula unit, formation energy -89.21 eV per formula unit

### Y2CdGe2
Space group P4/mbm (No. 127), 10 atoms in the conventional cell
Cell: a = 7.232 Å, c = 4.175 Å
Y ×4 at 0.6775 0.1775 0.5000; neighbours 6 Ge at 2.92–3.04 Å, 4 Cd at 3.38 Å, 7 Y at 3.63–4.18 Å
Cd ×2 at 0.5000 0.5000 0.0000; neighbours 4 Ge at 2.87 Å, 8 Y at 3.38 Å
Ge ×4 at 0.1226 0.6226 0.0000; neighbours 1 Ge at 2.51 Å, 2 Cd at 2.87 Å, 6 Y at 2.92–3.04 Å
Volume 109.2 Å³ per formula unit, formation energy -4.14 eV per formula unit

### Eu3Sb5O12
Space group I-43m (No. 217), 80 atoms in the conventional cell
Cell: a = 10.837 Å
Eu ×12 at 0.5000 0.7500 0.0000; neighbours 8 O at 2.28–2.62 Å
Sb ×12 at 0.0000 0.0000 0.2801; neighbours 4 O at 1.95–2.21 Å
Sb ×8 at 0.2559 0.7441 0.2559; neighbours 3 O at 2.00 Å
O ×24 at 0.9009 0.3928 0.9009; neighbours 1 Sb at 1.95 Å, 2 Eu at 2.28 Å
(end of the data)

MiFIR requires the following in RTS 7 Article 10(1): 

Trading venues shall require their members to certify that the algorithms they deploy have been tested to avoid contributing to or creating disorderly trading conditions prior to the deployment or substantial update of a trading algorithm or trading strategy and explain the means used for that testing. 

The article is interrupted here by calculated results:
~~~
# Relaxed crystal structure (computed, ±0.7 kcal/mol per atom)

CuPbErSe3
Space group Pnma (No. 62), 24 atoms in the conventional cell
Cell: a = 10.430 Å, b = 4.023 Å, c = 13.321 Å
Er ×4 at 0.0162 0.7500 0.2429; neighbours 6 Se at 2.81–2.85 Å
Cu ×4 at 0.2611 0.2500 0.2202; neighbours 4 Se at 2.43–2.49 Å
Pb ×4 at 0.7740 0.7500 0.4954; neighbours 7 Se at 3.09–3.25 Å
Se ×4 at 0.7627 0.7500 0.1695; neighbours 2 Cu at 2.49 Å, 2 Er at 2.82 Å, 2 Pb at 3.09 Å
Se ×4 at 0.9541 0.2500 0.3862; neighbours 1 Cu at 2.46 Å, 2 Er at 2.85 Å, 3 Pb at 3.11–3.25 Å
Se ×4 at 0.5800 0.2500 0.3952; neighbours 1 Cu at 2.43 Å, 2 Er at 2.81 Å, 2 Pb at 3.15 Å
Volume 139.8 Å³ per formula unit, formation energy -162 kcal/mol
~~~

The new FIX messages support detailed definitions of test suites. A test suite contains an algo with parameters together with multiple test scenarios. Each test scenario consists of multiple test steps with its own parameters. Test steps may be executed sequentially or overlapping and can be defined with absolute or relative start/end times. Test results are per test scenario and can be provided for different measures. The aggregation of test results across all measures of a test scenario to a scenario status (e.g. pass, fail) is not defined by FIX. The same applies to the aggregation of all test scenario states of a given test suite to a test suite status.

Unrelated to the article above, simulation data:
/*
Crystal structure (computed, from a machine-learned potential, ±3 kJ/mol per atom)

### LiMnPO4
Space group R-3 (No. 148), 42 atoms in the conventional cell
Cell: a = 4.952 Å, c = 23.084 Å
Li ×6 at 0.0000 0.0000 0.7203; neighbours 4 O at 1.79–2.12 Å
Mn ×6 at 0.3333 0.6667 0.8201; neighbours 6 O at 2.11–2.26 Å
P ×6 at 0.6667 0.3333 0.9118; neighbours 4 O at 1.48–1.56 Å
O ×6 at 0.3333 0.6667 0.0241; neighbours 1 P at 1.48 Å, 1 Li at 1.79 Å
O ×18 at 0.9783 0.6090 0.8878; neighbours 1 P at 1.56 Å, 2 Mn at 2.11–2.26 Å, 1 Li at 2.12 Å
Volume 81.7 Å³ per formula unit, formation energy -1688 kJ/mol
Same arrangement of atoms: LiNiPO4, LiCoPO4

* * *

# Relaxed crystal structures (computed, from a machine-learned potential, ±0.7 kcal/mol per atom)

### Li3MnVP3O12
Space group P1 (No. 1), 80 atoms in the conventional cell
Cell: a = 9.629 Å, b = 9.687 Å, c = 9.728 Å, α = 85.29 °, β = 87.01 °, γ = 87.27 °
Li: neighbours 3 to 6 O at 1.83–2.45 Å
Mn: neighbours 6 O at 1.85–2.25 Å
V: neighbours 6 O at 1.83–2.19 Å, 0 to 1 V at 2.87 Å
P: neighbours 4 O at 1.49–1.59 Å
O: neighbours 1 P at 1.49–1.59 Å, 0 to 2 Mn at 1.85–2.25 Å, 0 to 3 Li at 1.83–2.45 Å, 0 to 2 V at 1.83–2.19 Å
Volume 225.5 Å³ per formula unit, formation energy -1166 kcal/mol

### Li3MnVP3O12
Space group P1 (No. 1), 40 atoms in the conventional cell
Cell: a = 8.245 Å, b = 8.289 Å, c = 8.750 Å, α = 63.76 °, β = 62.34 °, γ = 60.72 °
Li ×1; neighbours 4 O at 1.92–2.07 Å
Li ×1; neighbours 4 O at 1.90–2.14 Å
Li ×1; neighbours 4 O at 1.91–2.21 Å
Li ×1; neighbours 4 O at 1.87–2.13 Å
Li ×1; neighbours 4 O at 1.91–2.19 Å
Li ×1; neighbours 4 O at 1.95–2.16 Å
Mn ×1; neighbours 6 O at 1.92–2.16 Å
Mn ×1; neighbours 6 O at 1.86–2.22 Å
V ×1; neighbours 6 O at 1.91–2.08 Å
V ×1; neighbours 6 O at 1.97–2.05 Å
P ×1; neighbours 4 O at 1.51–1.57 Å
P ×1; neighbours 4 O at 1.50–1.57 Å
P ×1; neighbours 4 O at 1.48–1.57 Å
P ×1; neighbours 4 O at 1.49–1.58 Å
P ×1; neighbours 4 O at 1.50–1.55 Å
P ×1; neighbours 4 O at 1.50–1.59 Å
O ×1; neighbours 1 P at 1.57 Å, 2 Li at 1.97–2.19 Å, 1 V at 2.00 Å
O ×1; neighbours 1 P at 1.52 Å, 1 Li at 1.90 Å, 1 Mn at 2.14 Å
O ×1; neighbours 1 P at 1.54 Å, 1 Li at 1.94 Å, 1 Mn at 1.96 Å
O ×1; neighbours 1 P at 1.57 Å, 2 Li at 1.99–2.16 Å, 1 V at 2.05 Å
O ×1; neighbours 1 P at 1.57 Å, 2 Li at 1.99–2.13 Å, 1 V at 1.99 Å
O ×1; neighbours 1 P at 1.51 Å, 1 Mn at 1.86 Å
O ×1; neighbours 1 P at 1.53 Å, 1 Li at 1.92 Å, 1 V at 2.03 Å
O ×1; neighbours 1 P at 1.50 Å, 1 Mn at 1.92 Å
O ×1; neighbours 1 P at 1.55 Å, 1 Mn at 1.92 Å, 1 Li at 1.95 Å
O ×1; neighbours 1 P at 1.54 Å, 1 Li at 1.92 Å, 1 V at 2.03 Å
O ×1; neighbours 1 P at 1.48 Å, 1 Mn at 2.04 Å
O ×1; neighbours 1 P at 1.53 Å, 1 Li at 1.91 Å, 1 V at 2.08 Å
O ×1; neighbours 1 P at 1.52 Å, 1 Li at 1.87 Å, 1 Mn at 2.22 Å
O ×1; neighbours 1 P at 1.49 Å, 1 V at 2.00 Å
O ×1; neighbours 1 P at 1.54 Å, 1 Li at 1.95 Å, 1 Mn at 1.99 Å
O ×1; neighbours 1 P at 1.54 Å, 1 Li at 1.94 Å, 1 V at 1.98 Å
O ×1; neighbours 1 P at 1.50 Å, 1 V at 1.91 Å
O ×1; neighbours 1 P at 1.54 Å, 1 Li at 1.91 Å, 1 Mn at 1.96 Å
O ×1; neighbours 1 P at 1.50 Å, 1 V at 1.94 Å
O ×1; neighbours 1 P at 1.58 Å, 2 Li at 1.96–2.21 Å, 1 Mn at 1.97 Å
O ×1; neighbours 1 P at 1.55 Å, 2 Li at 1.92–2.07 Å, 1 Mn at 2.16 Å
O ×1; neighbours 1 P at 1.54 Å, 1 V at 1.97 Å, 1 Li at 1.98 Å
O ×1; neighbours 1 P at 1.54 Å, 1 Li at 1.91 Å, 1 V at 2.02 Å
O ×1; neighbours 1 P at 1.59 Å, 1 Mn at 1.92 Å, 2 Li at 2.03–2.14 Å
Volume 221.9 Å³ per formula unit, formation energy -1179 kcal/mol
*/
The article goes on here.

Generic components are provided to convey the modules of the algo system and the test system. Version information is supported for the modules as an audit trail regarding the software running the algo system towards the venue or the internal test system. All of this information may be part of the algo certificate provided to the venue prior to submitting orders marked with the corresponding algo identifier.